I was one of the first people to get my packet. I sent in the card on the very day they became available. (A guy from my gun store in Mesquite was in Austin waiting for them and drove them home rather than waiting on the mail. He then called his customers who had told him they wanted to be in the first class. Mine was in the mail headed back to Austin before the mail ran that day.) I wasn't in the first class, but I was in a class within a few weeks of the time they started them. This was before the CHL law actually went into effect. (IIRC, the law wouldn't go into effect until January, but they started classes in the September before that.)
I didn't send in the application for some time after that because I couldn't afford the fee. I think it may have been a couple years. But I called DPS and was told that it was still valid and all I had to do was mail it in with the fee, so I did. I think the number on my CHL came from the order in which the recieved the cards and sent out the packets.
My number is 09000330. I've never researched this, but I suspect that means it's the 330th one.
Been expired since 2001.
I've always meant to get it renewed and just haven't gotten around to it.
When I've had the funds, they were needed for other things, like rent and groceries. The few times I've had a good enough paying job that the class fee and application fee would have been no problem, my job was too time-consuming to get off to take classes.
I have the packet with the blank fingerprint cards and all that junk. I have to take the class and do everything over again since it's been so long. (I've had that stuff for quite a few years. I don't even know if the forms have changed and I need to get new stuff.) I am hoping I'll get to keep the same number. (I still have the expired plastic and still carry it. Why, I don't know.)
I just moved back to Texas after three years in The People's Republic of Kalifornia. I'm so happy to be back in a gun-friendly state.
I am going to get it renewed within the next few months. . . . Really, I am this time. That's why I found this forum. I was looking for information regarding renewals of expired CHL's.
If anyone knows whether or not my theory about the license number holds any water, I'd like to know. Or if anyone knows whether I could keep the same number, I'd like to know.
Another reason is time, specifically driving time. (And the cost of gasoline, which brings us back to money.) I live in Denver City, TX. That's the middle of nowhere. I drive 40 miles each way, five days a week to attent classes at New Mexico Junior College in Hobbs, NM. To take a CHL class, I'll have to drive to Lubbock, TX which is 70 miles the other direction. Closest place I know to do it. I heard there was once someone giving classes in Brownfield, which is closer. But last I heard they no longer had classes there. I noticed a member of this forum from Brownfield. Maybe someone here knows of a place closer than Lubbock?

Task:
Which lines further down have "CH3" in them? List them unchanged.

Data:
/*
Bond strengths, calculated (isolated molecules, 298.15 K, from a machine-learned potential, ±0.5 kcal/mol):

C(=CC1CC1)CC1CC1:

bond	radicals formed	bond dissociation enthalpy (kcal/mol)
C-C	[CH2]C=CC1CC1 + [CH]1CC1	81.7
C-H	[CH](C=CC1CC1)C1CC1 + [H]	82.7
C-H	C(=C[C]1CC1)CC1CC1 + [H]	94.8
C-C	[CH]=CC1CC1 + [CH2]C1CC1	97.3
C-H	C(=CC1CC1)C[C]1CC1 + [H]	106.5
C-H	[C](=CCC1CC1)C1CC1 + [H]	106.9
C-H	[CH]1CC1C=CCC1CC1 + [H]	108.5
C-H	[C](=CC1CC1)CC1CC1 + [H]	108.7
C-H	[CH]1CC1CC=CC1CC1 + [H]	108.7
C-C	[CH]=CCC1CC1 + [CH]1CC1	110.0

C(=CC1CC1)CC1CCC1:

bond	radicals formed	bond dissociation enthalpy (kcal/mol)
C-C	[CH2]C=CC1CC1 + [CH]1CCC1	74.0
C-H	[CH](C=CC1CC1)C1CCC1 + [H]	84.6
C-H	C(=C[C]1CC1)CC1CCC1 + [H]	95.0
C-H	C(=CC1CC1)C[C]1CCC1 + [H]	97.9
C-C	[CH]=CC1CC1 + [CH2]C1CCC1	99.6
C-H	[CH]1CC(CC=CC2CC2)C1 + [H]	99.8
C-H	[CH]1CCC1CC=CC1CC1 + [H]	100.2
C-H	[C](=CCC1CCC1)C1CC1 + [H]	107.0
C-H	[C](=CC1CC1)CC1CCC1 + [H]	108.4
C-H	[CH]1CC1C=CCC1CCC1 + [H]	108.4
C-C	[CH]=CCC1CCC1 + [CH]1CC1	110.2

C(=CC1CCC1)CCc1ccccc1:

bond	radicals formed	bond dissociation enthalpy (kcal/mol)
C-C	[CH2]C=CC1CCC1 + [CH2]c1ccccc1	62.9
C-H	C(=C[C]1CCC1)CCc1ccccc1 + [H]	85.3
C-H	[CH](C=CC1CCC1)Cc1ccccc1 + [H]	85.7
C-H	[CH](CC=CC1CCC1)c1ccccc1 + [H]	88.4
C-H	[CH]1CC(C=CCCc2ccccc2)C1 + [H]	100.3
C-H	[CH]1CCC1C=CCCc1ccccc1 + [H]	100.7
C-C	[CH]=CC1CCC1 + [CH2]Cc1ccccc1	102.0
C-C	[CH]=CCCc1ccccc1 + [CH]1CCC1	102.8
C-C	[CH2]CC=CC1CCC1 + [c]1ccccc1	103.5
C-H	[C](=CC1CCC1)CCc1ccccc1 + [H]	107.6
C-H	[C](=CCCc1ccccc1)C1CCC1 + [H]	107.9
C-H	[c]1ccccc1CCC=CC1CCC1 + [H]	112.3
C-H	[c]1cccc(CCC=CC2CCC2)c1 + [H]	112.4
C-H	[c]1ccc(CCC=CC2CCC2)cc1 + [H]	112.8

C(=CC1CO1)CC1CC1:

bond	radicals formed	bond dissociation enthalpy (kcal/mol)
C-H	[CH](C=CC1CO1)C1CC1 + [H]	82.8
C-C	[CH2]C=CC1CO1 + [CH]1CC1	83.3
C-H	C(=C[C]1CO1)CC1CC1 + [H]	94.0
C-C	[CH]=CC1CO1 + [CH2]C1CC1	99.5
C-H	[CH]1OC1C=CCC1CC1 + [H]	103.1
C-H	C(=CC1CO1)C[C]1CC1 + [H]	106.6
C-C	[CH]=CCC1CC1 + [CH]1CO1	108.3
C-H	[C](=CC1CO1)CC1CC1 + [H]	108.6
C-H	[CH]1CC1CC=CC1CO1 + [H]	108.9
C-H	[C](=CCC1CC1)C1CO1 + [H]	110.2

C(=COc1ccccc1)CC1CO1:

bond	radicals formed	bond dissociation enthalpy (kcal/mol)
C-O	[O]C=CCC1CO1 + [c]1ccccc1	76.7
C-O	[CH]=CCC1CO1 + [O]c1ccccc1	80.0
C-C	[CH2]C=COc1ccccc1 + [CH]1CO1	80.6
C-H	[CH](C=COc1ccccc1)C1CO1 + [H]	84.4
C-C	[CH]=COc1ccccc1 + [CH2]C1CO1	101.9
C-H	C(=COc1ccccc1)C[C]1CO1 + [H]	103.2
C-H	[CH]1OC1CC=COc1ccccc1 + [H]	103.8
C-H	[C](=CCC1CO1)Oc1ccccc1 + [H]	109.3
C-H	[C](=COc1ccccc1)CC1CO1 + [H]	112.0
C-H	[c]1cccc(OC=CCC2CO2)c1 + [H]	112.6
C-H	[c]1ccccc1OC=CCC1CO1 + [H]	113.2
C-H	[c]1ccc(OC=CCC2CO2)cc1 + [H]	113.6

C(=Cc1ccccc1)CC1CC1:

bond	radicals formed	bond dissociation enthalpy (kcal/mol)
C-H	[CH](C=Cc1ccccc1)C1CC1 + [H]	79.3
C-C	[CH2]C=Cc1ccccc1 + [CH]1CC1	79.5
C-C	[CH]=Cc1ccccc1 + [CH2]C1CC1	98.2
C-H	[C](=CCC1CC1)c1ccccc1 + [H]	104.1
C-H	C(=Cc1ccccc1)C[C]1CC1 + [H]	106.7
C-H	[C](=Cc1ccccc1)CC1CC1 + [H]	107.9
C-H	[CH]1CC1CC=Cc1ccccc1 + [H]	108.9
C-H	[c]1ccccc1C=CCC1CC1 + [H]	111.9
C-H	[c]1cccc(C=CCC2CC2)c1 + [H]	112.4
C-H	[c]1ccc(C=CCC2CC2)cc1 + [H]	112.9
C-C	[CH]=CCC1CC1 + [c]1ccccc1	116.6

C=C(C)C=CCCl:

bond	radicals formed	bond dissociation enthalpy (kcal/mol)
C-Cl	[CH2]C=CC(=C)C + [Cl]	65.3
C-H	C=C(C)C=C[CH]Cl + [H]	80.1
C-H	[CH2]C(=C)C=CCCl + [H]	91.0
C-C	C=[C]C=CCCl + [CH3]	92.0
C-C	[CH]=CC(=C)C + [CH2]Cl	99.8
C-H	C=C(C)[C]=CCCl + [H]	104.0
C-H	C=C(C)C=[C]CCl + [H]	108.8
C-H	[CH]=C(C)C=CCCl + [H]	112.7
C-C	C=[C]C + [CH]=CCCl	114.5

C=C(C)C=CCN(C)C:
*/

Answer:
C-C	C=[C]C=CCCl + [CH3]	92.0